== Data ==
<<<
Crystal structure (calculated, ±0.03 eV/atom)

### NaCa2TiSi2O8F
Space group P1 (No. 1), 60 atoms in the conventional cell
Cell: a = 5.739 Å, b = 7.359 Å, c = 18.864 Å, α = 79.64 °, β = 86.82 °, γ = 89.71 °
Na ×1 at 0.2888 0.2458 0.4994; neighbours 6 O at 2.30–2.73 Å, 2 F at 2.59–2.74 Å
Na ×1 at 0.9618 0.9827 0.9993; neighbours 6 O at 2.37–2.63 Å
Na ×1 at 0.9847 0.4866 0.9863; neighbours 6 O at 2.25–2.78 Å
Na ×1 at 0.2942 0.7172 0.5010; neighbours 6 O at 2.27–2.47 Å
Ca ×1 at 0.0295 0.3234 0.3187; neighbours 6 O at 2.31–2.51 Å, 1 F at 2.88 Å
Ca ×1 at 0.5545 0.6459 0.6827; neighbours 6 O at 2.30–2.37 Å
Ca ×1 at 0.7279 0.6360 0.1748; neighbours 6 O at 2.34–2.43 Å
Ca ×1 at 0.5451 0.1647 0.6743; neighbours 6 O at 2.26–2.72 Å, 1 F at 2.70 Å
Ca ×1 at 0.2070 0.8349 0.8180; neighbours 6 O at 2.29–2.45 Å, 1 F at 3.00 Å
Ca ×1 at 0.7217 0.1231 0.1825; neighbours 6 O at 2.31–2.50 Å, 1 F at 2.93 Å
Ca ×1 at 0.2013 0.3289 0.8246; neighbours 6 O at 2.31–2.54 Å
Ca ×1 at 0.0123 0.8088 0.3236; neighbours 6 O at 2.26–2.43 Å
Ti ×1 at 0.7948 0.4522 0.4983; neighbours 6 O at 1.75–2.45 Å
Ti ×1 at 0.5048 0.2648 0.9829; neighbours 5 O at 1.75–2.49 Å
Ti ×1 at 0.4158 0.6988 0.0177; neighbours 5 O at 1.76–2.32 Å
Ti ×1 at 0.7931 0.8709 0.5029; neighbours 4 O at 1.73–1.96 Å
Si ×1 at 0.2354 0.8945 0.1551; neighbours 3 O at 1.56–1.59 Å, 1 F at 1.78 Å
Si ×1 at 0.5145 0.0649 0.3617; neighbours 3 O at 1.58–1.61 Å, 1 F at 1.73 Å
Si ×1 at 0.7118 0.0746 0.8426; neighbours 3 O at 1.57–1.59 Å, 1 F at 1.78 Å
Si ×1 at 0.6894 0.6010 0.8635; neighbours 3 O at 1.57–1.61 Å, 1 F at 1.76 Å
Si ×1 at 0.0398 0.9333 0.6433; neighbours 3 O at 1.57–1.61 Å, 1 F at 1.74 Å
Si ×1 at 0.0466 0.4022 0.6482; neighbours 3 O at 1.57–1.59 Å, 1 F at 1.79 Å
Si ×1 at 0.5140 0.5370 0.3532; neighbours 3 O at 1.57–1.59 Å, 1 F at 1.77 Å
Si ×1 at 0.2476 0.3645 0.1435; neighbours 3 O at 1.57–1.61 Å, 1 F at 1.77 Å
O ×1 at 0.6972 0.7327 0.0457; neighbours 1 Ti at 1.76 Å, 2 Na at 2.40–2.78 Å, 1 Ca at 2.43 Å
O ×1 at 0.7879 0.9039 0.6810; neighbours 1 Si at 1.57 Å, 2 Ca at 2.32–2.36 Å
O ×1 at 0.6136 0.5149 0.9463; neighbours 1 Si at 1.61 Å, 2 Ti at 1.94–2.32 Å, 1 Na at 2.29 Å
O ×1 at 0.6465 0.1725 0.0612; neighbours 1 Ti at 1.75 Å, 1 Ca at 2.32 Å, 1 Na at 2.63 Å
O ×1 at 0.6951 0.1581 0.9148; neighbours 1 Si at 1.59 Å, 1 Ti at 1.91 Å, 1 Na at 2.46 Å
O ×1 at 0.2218 0.2360 0.9539; neighbours 1 Ti at 1.77 Å, 2 Na at 2.40–2.43 Å, 1 Ca at 2.42 Å
O ×1 at 0.2712 0.5779 0.3194; neighbours 1 Si at 1.57 Å, 2 Ca at 2.26–2.34 Å
O ×1 at 0.0002 0.3825 0.1841; neighbours 1 Si at 1.59 Å, 3 Ca at 2.42–2.51 Å
O ×1 at 0.6384 0.6964 0.5597; neighbours 2 Ti at 1.73–2.45 Å, 1 Ca at 2.31 Å, 1 Na at 2.31 Å
O ×1 at 0.5336 0.5548 0.4354; neighbours 1 Si at 1.59 Å, 1 Ti at 2.02 Å, 2 Na at 2.27–2.73 Å
O ×1 at 0.5441 0.9833 0.4456; neighbours 1 Si at 1.61 Å, 1 Ti at 1.93 Å, 2 Na at 2.47–2.72 Å
O ×1 at 0.2652 0.0446 0.3329; neighbours 1 Si at 1.58 Å, 2 Ca at 2.30–2.43 Å
O ×1 at 0.9902 0.8689 0.1992; neighbours 1 Si at 1.59 Å, 3 Ca at 2.32–2.41 Å
O ×1 at 0.0615 0.4808 0.5639; neighbours 1 Si at 1.59 Å, 1 Ti at 2.06 Å, 2 Na at 2.31–2.59 Å
O ×1 at 0.7464 0.0694 0.3112; neighbours 1 Si at 1.59 Å, 3 Ca at 2.40–2.51 Å
O ×1 at 0.2226 0.8207 0.0813; neighbours 1 Si at 1.59 Å, 1 Ti at 1.93 Å, 1 Na at 2.37 Å
O ×1 at 0.4826 0.0952 0.7988; neighbours 1 Si at 1.58 Å, 3 Ca at 2.32–2.45 Å
O ×1 at 0.2840 0.4567 0.0594; neighbours 1 Si at 1.61 Å, 2 Ti at 1.95–2.49 Å, 1 Na at 2.25 Å
O ×1 at 0.4726 0.8739 0.1926; neighbours 1 Si at 1.56 Å, 2 Ca at 2.31–2.34 Å
>>>

== Task ==
Write out the line further up that has "0.2840 0.4567".

== Answer ==
O ×1 at 0.2840 0.4567 0.0594; neighbours 1 Si at 1.61 Å, 2 Ti at 1.95–2.49 Å, 1 Na at 2.25 Å